limit() and sort() order pymongo and mongodb

According to the documentation, regardless of which goes first in your chain of commands, sort() would be always applied before the limit().

You can also study the .explain() results of your query and look at the execution stages - you will find that the sorting input stage examines all of the filtered (in your case all documents in the collection) and then the limit is applied.

Let's go through an example.

Imagine there is a foo database with a test collection having 6 documents:

>>> col =
>>> for doc in col.find():
...     print(doc)
{'time': '2016-03-28 12:12:00', '_id': ObjectId('56f9716ce4b05e6b92be87f2'), 'value': 90}
{'time': '2016-03-28 12:13:00', '_id': ObjectId('56f971a3e4b05e6b92be87fc'), 'value': 82}
{'time': '2016-03-28 12:14:00', '_id': ObjectId('56f971afe4b05e6b92be87fd'), 'value': 75}
{'time': '2016-03-28 12:15:00', '_id': ObjectId('56f971b7e4b05e6b92be87ff'), 'value': 72}
{'time': '2016-03-28 12:16:00', '_id': ObjectId('56f971c0e4b05e6b92be8803'), 'value': 81}
{'time': '2016-03-28 12:17:00', '_id': ObjectId('56f971c8e4b05e6b92be8806'), 'value': 90}

Now, let's execute queries with different order of sort() and limit() and check the results and the explain plan.

Sort and then limit:

>>> from pprint import pprint
>>> cursor = col.find().sort([('time', 1)]).limit(3)  
>>> sort_limit_plan = cursor.explain()
>>> pprint(sort_limit_plan)
{u'executionStats': {u'allPlansExecution': [],
                     u'executionStages': {u'advanced': 3,
                                          u'executionTimeMillisEstimate': 0,
                                          u'inputStage': {u'advanced': 6,
                                                          u'direction': u'forward',
                                                          u'docsExamined': 6,
                                                          u'executionTimeMillisEstimate': 0,
                                                          u'filter': {u'$and': []},
                                                          u'invalidates': 0,
                                                          u'isEOF': 1,
                                                          u'nReturned': 6,
                                                          u'needFetch': 0,
                                                          u'needTime': 1,
                                                          u'restoreState': 0,
                                                          u'saveState': 0,
                                                          u'stage': u'COLLSCAN',
                                                          u'works': 8},
                                          u'invalidates': 0,
                                          u'isEOF': 1,
                                          u'limitAmount': 3,
                                          u'memLimit': 33554432,
                                          u'memUsage': 213,
                                          u'nReturned': 3,
                                          u'needFetch': 0,
                                          u'needTime': 8,
                                          u'restoreState': 0,
                                          u'saveState': 0,
                                          u'sortPattern': {u'time': 1},
                                          u'stage': u'SORT',
                                          u'works': 13},
                     u'executionSuccess': True,
                     u'executionTimeMillis': 0,
                     u'nReturned': 3,
                     u'totalDocsExamined': 6,
                     u'totalKeysExamined': 0},
 u'queryPlanner': {u'indexFilterSet': False,
                   u'namespace': u'foo.test',
                   u'parsedQuery': {u'$and': []},
                   u'plannerVersion': 1,
                   u'rejectedPlans': [],
                   u'winningPlan': {u'inputStage': {u'direction': u'forward',
                                                    u'filter': {u'$and': []},
                                                    u'stage': u'COLLSCAN'},
                                    u'limitAmount': 3,
                                    u'sortPattern': {u'time': 1},
                                    u'stage': u'SORT'}},
 u'serverInfo': {u'gitVersion': u'6ce7cbe8c6b899552dadd907604559806aa2e9bd',
                 u'host': u'',
                 u'port': 53439,
                 u'version': u'3.0.7'}}

Limit and then sort:

>>> cursor = col.find().limit(3).sort([('time', 1)])
>>> limit_sort_plan = cursor.explain()
>>> pprint(limit_sort_plan)
{u'executionStats': {u'allPlansExecution': [],
                     u'executionStages': {u'advanced': 3,
                                          u'executionTimeMillisEstimate': 0,
                                          u'inputStage': {u'advanced': 6,
                                                          u'direction': u'forward',
                                                          u'docsExamined': 6,
                                                          u'executionTimeMillisEstimate': 0,
                                                          u'filter': {u'$and': []},
                                                          u'invalidates': 0,
                                                          u'isEOF': 1,
                                                          u'nReturned': 6,
                                                          u'needFetch': 0,
                                                          u'needTime': 1,
                                                          u'restoreState': 0,
                                                          u'saveState': 0,
                                                          u'stage': u'COLLSCAN',
                                                          u'works': 8},
                                          u'invalidates': 0,
                                          u'isEOF': 1,
                                          u'limitAmount': 3,
                                          u'memLimit': 33554432,
                                          u'memUsage': 213,
                                          u'nReturned': 3,
                                          u'needFetch': 0,
                                          u'needTime': 8,
                                          u'restoreState': 0,
                                          u'saveState': 0,
                                          u'sortPattern': {u'time': 1},
                                          u'stage': u'SORT',
                                          u'works': 13},
                     u'executionSuccess': True,
                     u'executionTimeMillis': 0,
                     u'nReturned': 3,
                     u'totalDocsExamined': 6,
                     u'totalKeysExamined': 0},
 u'queryPlanner': {u'indexFilterSet': False,
                   u'namespace': u'foo.test',
                   u'parsedQuery': {u'$and': []},
                   u'plannerVersion': 1,
                   u'rejectedPlans': [],
                   u'winningPlan': {u'inputStage': {u'direction': u'forward',
                                                    u'filter': {u'$and': []},
                                                    u'stage': u'COLLSCAN'},
                                    u'limitAmount': 3,
                                    u'sortPattern': {u'time': 1},
                                    u'stage': u'SORT'}},
 u'serverInfo': {u'gitVersion': u'6ce7cbe8c6b899552dadd907604559806aa2e9bd',
                 u'host': u'',
                 u'port': 53439,
                 u'version': u'3.0.7'}}

As you can see, in both cases the sort is applied first and affects all the 6 documents and then the limit limits the results to 3.

The text is interrupted here by a table of results:
~~~
Heats of reaction (calculated, isolated molecules, 298.15 K, ±0.7 kcal/mol)

reaction,type,ΔH (kcal/mol),Gibbs energy of reaction (kcal/mol)
Oc1cc(-c2ccncc2)ccn1 + chlorine (ClCl) ⇌ Oc1cc(-c2ccncc2)c(Cl)cn1 + hydrogen chloride (Cl),chlorination of the aromatic ring,-26.0,-25.5
Oc1cc(-c2ccncc2)ccn1 + nitric acid (O[N+](=O)[O-]) ⇌ O=[N+]([O-])c1cc(-c2ccncc2)cc(O)n1 + water (O),nitration of the aromatic ring with nitric acid,-28.0,-26.5
Oc1cc(-c2ccncc2)ccn1 + nitric acid (O[N+](=O)[O-]) ⇌ O=[N+]([O-])c1cnc(O)cc1-c1ccncc1 + water (O),nitration of the aromatic ring with nitric acid,-24.0,-22.6
Oc1cc(-c2ccncc2)ccn1 + chlorine (ClCl) ⇌ Oc1nccc(-c2ccncc2)c1Cl + hydrogen chloride (Cl),chlorination of the aromatic ring,-25.0,-24.4
Oc1cc(Br)ccn1 + chlorine (ClCl) ⇌ Oc1nccc(Br)c1Cl + hydrogen chloride (Cl),chlorination of the aromatic ring,-25.0,-24.4
Oc1cc(Br)ccn1 + hydrogen chloride (Cl) ⇌ Oc1cc(Cl)ccn1 + hydrogen bromide (Br),exchange of bromine for chlorine,0.9,0.9
Oc1cc(Br)ccn1 + nitric acid (O[N+](=O)[O-]) ⇌ O=[N+]([O-])c1c(Br)ccnc1O + water (O),nitration of the aromatic ring with nitric acid,-19.4,-18.3
Oc1cc(Br)ccn1 + nitric acid (O[N+](=O)[O-]) ⇌ O=[N+]([O-])c1cnc(O)cc1Br + water (O),nitration of the aromatic ring with nitric acid,-22.0,-20.7
Oc1cc(C2CCC2)ccn1 + chlorine (ClCl) ⇌ Oc1cc(C2CCC2Cl)ccn1 + hydrogen chloride (Cl),chlorination of a saturated carbon,-32.5,-31.8
Oc1cc(C2CCC2)ccn1 + chlorine (ClCl) ⇌ Oc1cc(C2CC(Cl)C2)ccn1 + hydrogen chloride (Cl),chlorination of a saturated carbon,-32.0,-31.3
Oc1cc(C2CCC2)ccn1 + hydrogen ([H][H]) ⇌ CCCCc1ccnc(O)c1,opening of the four-membered ring with hydrogen,-34.2,-27.1
Oc1cc(C2CCC2)ccn1 + nitric acid (O[N+](=O)[O-]) ⇌ O=[N+]([O-])c1c(C2CCC2)ccnc1O + water (O),nitration of the aromatic ring with nitric acid,-24.6,-22.4
Oc1cc(C2CO2)ccn1 + chlorine (ClCl) ⇌ Oc1nccc(C2CO2)c1Cl + hydrogen chloride (Cl),chlorination of the aromatic ring,-26.7,-26.1
Oc1cc(C2CO2)ccn1 + water (O) ⇌ OCC(O)c1ccnc(O)c1,opening of the epoxide with water,-21.4,-10.5
Oc1cc(C2CO2)ccn1 + chlorine (ClCl) ⇌ Oc1cc(C2CO2)c(Cl)cn1 + hydrogen chloride (Cl),chlorination of the aromatic ring,-27.7,-27.2
Oc1cc(C2CO2)ccn1 + nitric acid (O[N+](=O)[O-]) ⇌ O=[N+]([O-])c1cc(C2CO2)cc(O)n1 + water (O),nitration of the aromatic ring with nitric acid,-28.3,-26.9
Oc1cc(CF)ccn1 + nitric acid (O[N+](=O)[O-]) ⇌ O=[N+]([O-])c1cc(CF)cc(O)n1 + water (O),nitration of the aromatic ring with nitric acid,-28.3,-26.9
Oc1cc(CF)ccn1 + chlorine (ClCl) ⇌ Oc1cc(CF)cc(Cl)n1 + hydrogen chloride (Cl),chlorination of the aromatic ring,-30.2,-29.7
Oc1cc(CF)ccn1 + nitric acid (O[N+](=O)[O-]) ⇌ O=[N+]([O-])c1cnc(O)cc1CF + water (O),nitration of the aromatic ring with nitric acid,-28.3,-26.1
Oc1cc(CF)ccn1 + chlorine (ClCl) ⇌ Oc1nccc(CF)c1Cl + hydrogen chloride (Cl),chlorination of the aromatic ring,-27.4,-26.6
Oc1cc(OC(F)(F)F)ccn1 + chlorine (ClCl) ⇌ Oc1cc(OC(F)(F)F)cc(Cl)n1 + hydrogen chloride (Cl),chlorination of the aromatic ring,-29.5,-28.9
Oc1cc(OC(F)(F)F)ccn1 + nitric acid (O[N+](=O)[O-]) ⇌ O=[N+]([O-])c1cc(OC(F)(F)F)cc(O)n1 + water (O),nitration of the aromatic ring with nitric acid,-26.8,-25.3
Oc1cc(OC(F)(F)F)ccn1 + nitric acid (O[N+](=O)[O-]) ⇌ O=[N+]([O-])c1c(OC(F)(F)F)ccnc1O + water (O),nitration of the aromatic ring with nitric acid,-18.3,-16.4
Oc1cc(OC(F)(F)F)ccn1 + chlorine (ClCl) ⇌ Oc1nccc(OC(F)(F)F)c1Cl + hydrogen chloride (Cl),chlorination of the aromatic ring,-24.0,-23.4

* * *
~~~
Back to the text.

And, the execution plans are exactly the same:

>>> from copy import deepcopy  # just in case
>>> cursor = col.find().sort([('time', 1)]).limit(3)
>>> sort_limit_plan = deepcopy(cursor.explain())
>>> cursor = col.find().limit(3).sort([('time', 1)])
>>> limit_sort_plan = deepcopy(cursor.explain())
>>> sort_limit_plan == limit_sort_plan

Also see:

  • How do you tell Mongo to sort a collection before limiting the results?

The page is interrupted here by simulation data:
'''
Relaxed molecules: computed positions (Å); atoms in the order of the SMILES, hydrogens last

**C#CC/C=C\CCl**

14
C#CC/C=C\CCl
C -0.570 2.547 -1.868
C -0.777 1.682 -1.054
C -1.006 0.635 -0.057
C 0.188 0.449 0.839
C 0.928 -0.655 0.961
C 0.741 -1.918 0.198
Cl 0.108 -3.216 1.269
H -0.394 3.307 -2.587
H -1.277 -0.291 -0.559
H -1.864 0.919 0.556
H 0.454 1.311 1.438
H 1.742 -0.657 1.674
H 1.687 -2.289 -0.186
H 0.040 -1.824 -0.622

Angles: C1–C2–C3 179°, C2–C3–C4 112°, C3–C4–C5 127°, C4–C5–C6 126°, C5–C6–Cl7 111°

C4=C5 Z: C3 and C6 on the same side

**C=CC/C=C/N=[N+]=[N-]**

15
C=CC/C=C/N=[N+]=[N-]
C -2.738 -1.306 -0.243
C -1.741 -0.615 0.307
C -0.869 0.350 -0.444
C 0.568 -0.076 -0.433
C 1.534 0.639 0.142
N 2.872 0.180 0.136
N 3.689 0.921 0.693
N 4.530 1.511 1.173
H -3.335 -1.993 0.339
H -2.984 -1.195 -1.291
H -1.511 -0.750 1.357
H -0.950 1.344 0.003
H -1.228 0.424 -1.472
H 0.823 -1.021 -0.897
H 1.338 1.588 0.628

Angles: C1–C2–C3 124°, C2–C3–C4 112°, C3–C4–C5 123°, C4–C5–N6 121°, C5–N6–N7 115°, N6–N7–N8 173°

C4=C5 E: C3 and N6 on opposite sides
'''
Back to the page.

The mongodb documentation states that the skip() method controls the starting point of the results set, followed by sort() and ends with the limit() method.

This is regardless the order of your code. The reason is that mongo gets all the methods for the query, then it orders the skip-sort-limit methods in that exact order, and then runs the query.